== Material ==
<<<
Deprotonation enthalpies, calculated (gas phase, 298.15 K, ±0.02 eV)

**COC(=O)C(O)Br**

ion formed: atom; deprotonation enthalpy (eV)
COC(=O)[C-](O)Br: C; 15.936

**OCCc1ocnc1Cl**

[O-]CCc1ocnc1Cl: O; 15.898

**CCC(O)CC**

CCC([O-])CC: O; 16.184

**CC(C)N1CCNCC1**

CC(C)N1CC[N-]CC1: N; 16.889


Conformers, computed (isolated molecules, atoms numbered as in the SMILES, hydrogens last, from a machine-learned potential, ±0.004 eV)

O/C=C\C=N/CO

conformer: shape | relative energy (eV)
1: H8-O1-C2-C3 -7°; C2-C3-C4-N5 46°; C4-N5-C6-O7 -95°; N5-C6-O7-H14 -46°; hydrogen bond O1-H···O7 1.74 Å | 0.000
2: H8-O1-C2-C3 0°; C2-C3-C4-N5 180°; C4-N5-C6-O7 -180°; N5-C6-O7-H14 1° | 0.097
3: H8-O1-C2-C3 -180°; C2-C3-C4-N5 180°; C4-N5-C6-O7 180°; N5-C6-O7-H14 3° | 0.102
4: H8-O1-C2-C3 1°; C2-C3-C4-N5 -174°; C4-N5-C6-O7 -69°; N5-C6-O7-H14 -59° | 0.153
5: H8-O1-C2-C3 -178°; C2-C3-C4-N5 -177°; C4-N5-C6-O7 -68°; N5-C6-O7-H14 -58° | 0.164

O/C=C\C=N\CO

1: H8-O1-C2-C3 0°; C2-C3-C4-N5 1°; C4-N5-C6-O7 -116°; N5-C6-O7-H14 -57°; hydrogen bond O1-H···N5 1.73 Å | 0.000
2: H8-O1-C2-C3 0°; C2-C3-C4-N5 0°; C4-N5-C6-O7 -1°; N5-C6-O7-H14 173°; hydrogen bond O1-H···N5 1.74 Å | 0.026
3: H8-O1-C2-C3 0°; C2-C3-C4-N5 0°; C4-N5-C6-O7 179°; N5-C6-O7-H14 -1°; hydrogen bond O1-H···N5 1.75 Å | 0.104
4: H8-O1-C2-C3 0°; C2-C3-C4-N5 0°; C4-N5-C6-O7 -179°; N5-C6-O7-H14 -180°; hydrogen bond O1-H···N5 1.73 Å | 0.159

C1CC[C@H]2CCCS[C@H]2COC1

1: differs in other angles | 0.000
2: C3 on C4 equatorial; C10 on C9 axial | 0.005
3: differs in other angles | 0.057
4: differs in other angles | 0.126
5: differs in other angles | 0.147

CC(=O)c1cc(C(=O)O)nc(Cl)n1

1: C1-C2-C4-C5 -177°; C5-C6-C7-O8 1°; C6-C7-O9-H18 0°; hydrogen bond O9-H···N10 2.02 Å | 0.000
2: C1-C2-C4-C5 180°; C5-C6-C7-O8 0°; C6-C7-O9-H18 180° | 0.100
3: C1-C2-C4-C5 -180°; C5-C6-C7-O8 -180°; C6-C7-O9-H18 180° | 0.142
4: C1-C2-C4-C5 -1°; C5-C6-C7-O8 0°; C6-C7-O9-H18 0°; hydrogen bond O9-H···N10 2.03 Å | 0.198

Cc1ccc(CCCCO)cc1

1: C4-C5-C6-C7 -59°; C5-C6-C7-C8 -78°; C6-C7-C8-C9 61°; C7-C8-C9-O10 55°; C8-C9-O10-H26 -81° | 0.000
2: C4-C5-C6-C7 -73°; C5-C6-C7-C8 -63°; C6-C7-C8-C9 180°; C7-C8-C9-O10 63°; C8-C9-O10-H26 -180° | 0.002
3: C4-C5-C6-C7 -107°; C5-C6-C7-C8 62°; C6-C7-C8-C9 -177°; C7-C8-C9-O10 61°; C8-C9-O10-H26 60° | 0.005
4: C4-C5-C6-C7 106°; C5-C6-C7-C8 -63°; C6-C7-C8-C9 -179°; C7-C8-C9-O10 61°; C8-C9-O10-H26 65° | 0.010
5: C4-C5-C6-C7 -89°; C5-C6-C7-C8 180°; C6-C7-C8-C9 -179°; C7-C8-C9-O10 -65°; C8-C9-O10-H26 67° | 0.014

C/N=C(/CCc1ccccc1)c1cccs1

1: N2-C3-C4-C5 118°; C3-C4-C5-C6 -55°; C4-C5-C6-C7 -68°; N2-C3-C12-C13 -46° | 0.000
2: N2-C3-C4-C5 122°; C3-C4-C5-C6 -49°; C4-C5-C6-C7 133°; N2-C3-C12-C13 -53° | 0.012
3: N2-C3-C4-C5 -61°; C3-C4-C5-C6 -65°; C4-C5-C6-C7 -84°; N2-C3-C12-C13 -45° | 0.013
4: N2-C3-C4-C5 -113°; C3-C4-C5-C6 58°; C4-C5-C6-C7 -114°; N2-C3-C12-C13 -129° | 0.042
5: N2-C3-C4-C5 121°; C3-C4-C5-C6 -54°; C4-C5-C6-C7 143°; N2-C3-C12-C13 122° | 0.049
>>>

== Request ==
Copy the lines above exactly.

== Reply ==
Deprotonation enthalpies, calculated (gas phase, 298.15 K, ±0.02 eV)

**COC(=O)C(O)Br**

ion formed: atom; deprotonation enthalpy (eV)
COC(=O)[C-](O)Br: C; 15.936

**OCCc1ocnc1Cl**

[O-]CCc1ocnc1Cl: O; 15.898

**CCC(O)CC**

CCC([O-])CC: O; 16.184

**CC(C)N1CCNCC1**

CC(C)N1CC[N-]CC1: N; 16.889


Conformers, computed (isolated molecules, atoms numbered as in the SMILES, hydrogens last, from a machine-learned potential, ±0.004 eV)

O/C=C\C=N/CO

conformer: shape | relative energy (eV)
1: H8-O1-C2-C3 -7°; C2-C3-C4-N5 46°; C4-N5-C6-O7 -95°; N5-C6-O7-H14 -46°; hydrogen bond O1-H···O7 1.74 Å | 0.000
2: H8-O1-C2-C3 0°; C2-C3-C4-N5 180°; C4-N5-C6-O7 -180°; N5-C6-O7-H14 1° | 0.097
3: H8-O1-C2-C3 -180°; C2-C3-C4-N5 180°; C4-N5-C6-O7 180°; N5-C6-O7-H14 3° | 0.102
4: H8-O1-C2-C3 1°; C2-C3-C4-N5 -174°; C4-N5-C6-O7 -69°; N5-C6-O7-H14 -59° | 0.153
5: H8-O1-C2-C3 -178°; C2-C3-C4-N5 -177°; C4-N5-C6-O7 -68°; N5-C6-O7-H14 -58° | 0.164

O/C=C\C=N\CO

1: H8-O1-C2-C3 0°; C2-C3-C4-N5 1°; C4-N5-C6-O7 -116°; N5-C6-O7-H14 -57°; hydrogen bond O1-H···N5 1.73 Å | 0.000
2: H8-O1-C2-C3 0°; C2-C3-C4-N5 0°; C4-N5-C6-O7 -1°; N5-C6-O7-H14 173°; hydrogen bond O1-H···N5 1.74 Å | 0.026
3: H8-O1-C2-C3 0°; C2-C3-C4-N5 0°; C4-N5-C6-O7 179°; N5-C6-O7-H14 -1°; hydrogen bond O1-H···N5 1.75 Å | 0.104
4: H8-O1-C2-C3 0°; C2-C3-C4-N5 0°; C4-N5-C6-O7 -179°; N5-C6-O7-H14 -180°; hydrogen bond O1-H···N5 1.73 Å | 0.159

C1CC[C@H]2CCCS[C@H]2COC1

1: differs in other angles | 0.000
2: C3 on C4 equatorial; C10 on C9 axial | 0.005
3: differs in other angles | 0.057
4: differs in other angles | 0.126
5: differs in other angles | 0.147

CC(=O)c1cc(C(=O)O)nc(Cl)n1

1: C1-C2-C4-C5 -177°; C5-C6-C7-O8 1°; C6-C7-O9-H18 0°; hydrogen bond O9-H···N10 2.02 Å | 0.000
2: C1-C2-C4-C5 180°; C5-C6-C7-O8 0°; C6-C7-O9-H18 180° | 0.100
3: C1-C2-C4-C5 -180°; C5-C6-C7-O8 -180°; C6-C7-O9-H18 180° | 0.142
4: C1-C2-C4-C5 -1°; C5-C6-C7-O8 0°; C6-C7-O9-H18 0°; hydrogen bond O9-H···N10 2.03 Å | 0.198

Cc1ccc(CCCCO)cc1

1: C4-C5-C6-C7 -59°; C5-C6-C7-C8 -78°; C6-C7-C8-C9 61°; C7-C8-C9-O10 55°; C8-C9-O10-H26 -81° | 0.000
2: C4-C5-C6-C7 -73°; C5-C6-C7-C8 -63°; C6-C7-C8-C9 180°; C7-C8-C9-O10 63°; C8-C9-O10-H26 -180° | 0.002
3: C4-C5-C6-C7 -107°; C5-C6-C7-C8 62°; C6-C7-C8-C9 -177°; C7-C8-C9-O10 61°; C8-C9-O10-H26 60° | 0.005
4: C4-C5-C6-C7 106°; C5-C6-C7-C8 -63°; C6-C7-C8-C9 -179°; C7-C8-C9-O10 61°; C8-C9-O10-H26 65° | 0.010
5: C4-C5-C6-C7 -89°; C5-C6-C7-C8 180°; C6-C7-C8-C9 -179°; C7-C8-C9-O10 -65°; C8-C9-O10-H26 67° | 0.014

C/N=C(/CCc1ccccc1)c1cccs1

1: N2-C3-C4-C5 118°; C3-C4-C5-C6 -55°; C4-C5-C6-C7 -68°; N2-C3-C12-C13 -46° | 0.000
2: N2-C3-C4-C5 122°; C3-C4-C5-C6 -49°; C4-C5-C6-C7 133°; N2-C3-C12-C13 -53° | 0.012
3: N2-C3-C4-C5 -61°; C3-C4-C5-C6 -65°; C4-C5-C6-C7 -84°; N2-C3-C12-C13 -45° | 0.013
4: N2-C3-C4-C5 -113°; C3-C4-C5-C6 58°; C4-C5-C6-C7 -114°; N2-C3-C12-C13 -129° | 0.042
5: N2-C3-C4-C5 121°; C3-C4-C5-C6 -54°; C4-C5-C6-C7 143°; N2-C3-C12-C13 122° | 0.049

“In our time, political speech and writing are largely the defence of the indefensible… Thus political language has to consist largely of euphemism, question-begging and sheer cloudy vagueness.” — George Orwell, “Politics and the English Language” (1946)
Some matters of state and public interest can stand the occasional euphemism or fuzzy acronym. But in a debate that most literally is about life and death, there’s too much at stake to tolerate such fudging.
We’ve all heard them: phrases like ‘dignity in dying’, ‘assisted dying’ and ‘medically assisted dying’ (or MAD! Just think about it!) just to name a few. If we were to trace these euphemisms to their origins on a time line we would see clearly a progression or, perhaps more accurately, an evolution that stretches back to organisations once upon a time more accurately called ‘Voluntary Euthanasia’ or ‘Hemlock’ societies.
At the time George Orwell wrote his famous essay he must have been thinking of other examples. The adoption of euphemisms to disguise what is and always has been about doctors killing people or the aiding and abetting of suicide by the medical profession did not really surface until much later when the term ‘right-to-die’ first came into use in the 1970s.
Thankfully, not everyone has been led gullibly to adopt such euphemisms. A recent example from a television station in Denver, Colorado is a shining example of clear thinking. A ballot initiative has been registered in that state for assisted suicide laws.
The newscaster at KUSA 9News explains:
“Supporters of that law have asked 9NEWS not to call it assisted “suicide.” They’d rather we call it “medical aid in dying.”
After explaining that KUSA had not taken up a position on the ballot initiative, they moved to explain why they’re calling a spade a spade:
“We have a duty to tell you about it in simple, direct language. That’s why we’re not going to stop using the word “suicide.”
“Supporters of the measure argue the word “suicide” is too friendly to the opposition because it may make you think of someone who ends their life for no good reason.
“In contrast, the proposed law does require a reason: you’d need to be diagnosed with a terminal illness to get a life-ending prescription.
“But in plain English, that’s still “suicide.”
“Merriam-Webster defines suicide as:
“The act or an instance of taking one’s own life voluntarily and intentionally especially by a person of years of discretion and of sound mind.”
“The Oxford Dictionary puts it more simply:
“The action of killing oneself intentionally”
Dictionary.com goes with:
“The intentional taking of one’s own life.”
“All three definitions have something in common: they don’t depend in any way on the reason a person chooses to end their life, just that they do so on purpose.”
This last point should have suicide prevention organisations in Australia squirming in their seats. Why? Because by their silence they seem to refuse to accept the fact that assisted suicide is suicide.
A respected colleague attended the Suicide Prevention Australia National Conference in Canberra in July and, while supportive of this significant event, noted some significant concerns:
“I was not the only person to comment that despite the spike in suicide numbers in the 65 and over age group there was not one presentation during the two and a half days dealing with that subject.”
“One of my specific interests was the way in which public promotion of euthanasia and assisted suicide might be having a cross-over effect among those with suicide ideation. Despite selecting ‘assisted suicide’ as an area of interest from the fourteen subjects on offer there were no presentations about it and nor were there any informal get-togethers arranged for others who may have had an interest in the subject.”
Just as suicide holds no respect for persons, suicide prevention needs to be a whole of society concern. Any differentiation between types of suicides or age and other cohorts or reasons for suicide suggests a tolerance of suicide; a dangerous mixed message that young people, in particular, are quick to identify.
It would work to reinforce the notion held by many in the disability community that the advent of euthanasia and assisted suicide would create a two-tiered approach; some get suicide prevention – others get suicide assistance.
And while the silence may be deafening on that front, the use of euphemisms in the euthanasia and assisted suicide debate is far more subversive and the insistence that the media use these alternate phrases, downright sneaky and ultimately dangerous.
Perhaps the ultimate example was on display on the ABC TV program Lateline [www.abc.net.au/news/2016-08-19/tony-burke-cites-friends-hiv-as-reason-against-euthanasia/7768134] recently in an interview with Mr. Denton conducted by Emma Alberici. Denton is the most recent celebrity to adopt the euthanasia and assisted suicide cause in Australia.
Alberici: “Once a law says that it’s okay to kill someone, can the terms, conditions and safeguards around that ever entirely protect the vulnerable and entirely eradicate the possibility for abuse?”
Denton: “First of all, have you ever heard of a perfect law being written anywhere?”
Alberici: “But they’re not all a matter of life and death.”
Denton: “Okay. Secondly, let me talk about the use of the word kill: the vast majority of the people these laws apply to are already dying. That’s what it’s about. The overwhelming majority of people who these laws have applied to overseas are dying and have died of cancer. It is their disease that’s killing them. What this law is for – a very strictly written law, following very clear criteria to protect doctors from prosecution should they follow the criteria – what this law is for is to assist them to die in a merciful way. Not to kill them; they are going to die anyway.”
“But we’re all going to die, Your Honour!” said no accused from the dock.
Alberici’s question was about euthanasia. The Oxford dictionary defines it as: “The painless killing of a patient suffering from an incurable and painful disease or in an irreversible coma.” Get that: killing.
Denton’s is an Orwellian, ‘defence of the indefensible’.
You can call it anything you like but it is, inescapably, killing.
Editor’s note. This appeared at noeuthanasia.org.au.
Daniel Miller is responsible for nearly all of National Right to Life News' political writing.
With the election of Donald Trump to the U.S. presidency, Daniel Miller developed a deep obsession with U.S. politics that has never let go of the political scientist. Whether it's the election of Joe Biden, the midterm elections in Congress, the abortion rights debate in the Supreme Court or the mudslinging in the primaries - Daniel Miller is happy to stay up late for you.
Daniel was born and raised in New York. After living in China, working for a news agency and another stint at a major news network, he now lives in Arizona with his two daughters.